Sunday, July 17, 2011

[a table of results, not part of this piece]
~~~
Relaxed crystal structures (calculated, ±3 kJ/mol per atom)

### Tl5SrAl7Si5O24
Space group P1 (No. 1), 84 atoms in the conventional cell
Cell: a = 11.914 Å, b = 12.146 Å, c = 12.169 Å, α = 91.29 °, β = 90.74 °, γ = 91.60 °
Sr: neighbours 4 to 6 O at 2.35–3.20 Å
Al: neighbours 4 O at 1.70–1.82 Å
Tl: neighbours 3 to 5 O at 2.35–3.13 Å
Si: neighbours 4 O at 1.56–1.69 Å
O: neighbours 0 to 2 Si at 1.56–1.69 Å, 0 to 3 Tl at 2.35–3.13 Å, 0 to 1 Sr at 2.35–3.20 Å, 0 to 2 Al at 1.70–1.82 Å
Volume 879.8 Å³ per formula unit, formation energy -11288 kJ/mol

---

### Al2Ti3Si3O12
Space group Ia-3d (No. 230), 160 atoms in the conventional cell
Cell: a = 11.519 Å
Ti ×24 at 0.5000 0.7500 0.1250
Al ×16 at 0.7500 0.7500 0.2500
Si ×24 at 0.5000 0.7500 0.3750
O ×96 at 0.5980 0.6987 0.7862
Volume 191.1 Å³ per formula unit, formation energy -5902 kJ/mol

---

### TlAlSiO4
Space group Pnma (No. 62), 28 atoms in the conventional cell
Cell: a = 8.140 Å, b = 5.388 Å, c = 9.480 Å
Al ×4 at 0.6928 0.2500 0.9131
Tl ×4 at 0.4924 0.2500 0.3182
Si ×4 at 0.7909 0.2500 0.5734
O ×4 at 0.4854 0.2500 0.9396
O ×4 at 0.7320 0.2500 0.7347
O ×8 at 0.7873 0.5075 0.9939
Volume 103.9 Å³ per formula unit, formation energy -1894 kJ/mol

---

### TlAlSiO4
Space group Pnma (No. 62), 28 atoms in the conventional cell
Cell: a = 8.942 Å, b = 5.457 Å, c = 7.162 Å
Al ×4 at 0.0672 0.7500 0.4980
Tl ×4 at 0.2588 0.7500 0.1449
Si ×4 at 0.5800 0.2500 0.3221
O ×8 at 0.9441 0.5313 0.6524
O ×4 at 0.2497 0.7500 0.5971
O ×4 at 0.9486 0.2500 0.0372
Volume 87.4 Å³ per formula unit, formation energy -1637 kJ/mol

Relaxed crystal structures (±0.03 eV/atom)

TlAlSiO4
Space group R3c (No. 161), 126 atoms in the conventional cell
Cell: a = 12.705 Å, c = 15.339 Å
Al ×18 at 0.0015 0.2463 0.7486
Tl ×18 at 0.1989 0.0967 0.4509
Si ×18 at 0.3319 0.4160 0.4161
O ×18 at 0.8940 0.0944 0.7473
O ×18 at 0.2929 0.9980 0.3492
O ×18 at 0.2912 0.2969 0.3555
O ×18 at 0.3878 0.1867 0.5500
Volume 119.1 Å³ per formula unit, formation energy -2.789 eV/atom

Al2V3Si3O12
Space group I-43d (No. 220), 160 atoms in the conventional cell
Cell: a = 11.537 Å
Al ×16 at 0.7447 0.7553 0.2447
V ×24 at 0.6140 0.0000 0.2500
Si ×12 at 0.3750 0.5000 0.7500
Si ×12 at 0.8750 0.5000 0.7500
O ×48 at 0.7858 0.3978 0.7865
O ×48 at 0.4672 0.4408 0.8416
Volume 192.0 Å³ per formula unit, formation energy -2.890 eV/atom

Al2W3Si3O12
Space group Ia-3d (No. 230), 160 atoms in the conventional cell
Cell: a = 11.530 Å
Al ×16 at 0.5000 0.5000 0.5000
Si ×24 at 0.2500 0.6250 0.5000
W ×24 at 0.7500 0.8750 0.0000
O ×96 at 0.3495 0.0382 0.5547
Volume 191.6 Å³ per formula unit, formation energy -1.986 eV/atom
Same arrangement of atoms: Cd3Al2Si3O12, La3Sc2Ga3O12, Lu3Al2Ga3O12, Sr3Sc2Si3O12

Sm3Al5O12
Space group Ia-3d (No. 230), 160 atoms in the conventional cell
Cell: a = 12.118 Å
Sm ×24 at 0.3750 0.0000 0.7500
Al ×24 at 0.2500 0.8750 0.0000
Al ×16 at 0.2500 0.7500 0.7500
O ×96 at 0.2178 0.1018 0.7987
Volume 222.4 Å³ per formula unit, formation energy -3.647 eV/atom
Same arrangement of atoms: Nd3Ga5O12, Nd3Fe5O12, Dy3Ga5O12, Eu3Ga5O12

Sm4Al2O9
Space group P2_1/c (No. 14), 60 atoms in the conventional cell
Cell: a = 7.598 Å, b = 10.682 Å, c = 11.194 Å, β = 109.19 °
Sm ×4 at 0.5251 0.5883 0.3081
Sm ×4 at 0.0239 0.6029 0.2869
Sm ×4 at 0.1651 0.3745 0.0695
Sm ×4 at 0.3360 0.8772 0.4143
Al ×4 at 0.1524 0.8141 0.1176
Al ×4 at 0.7215 0.8117 0.1284
O ×4 at 0.5773 0.7341 0.4796
O ×4 at 0.1391 0.7290 0.4647
O ×4 at 0.2010 0.9682 0.1709
O ×4 at 0.4236 0.5033 0.1057
~~~

First trimester is on the way out....

Only five more days left in my first trimester....I can not believe how fast the first three months have flown by.  I feel so blessed to have had such a wonderful first trimester... I have heard so many horror stories about women that need to be on Zofran their entire pregnancy and I have yet to hardly even feel sick at all!  My chest has definitely gotten bigger (Lance makes sure to point that out to me...haha) and I can barely keep my eyes open come 10:00 at night... I hope my fatigue lightens up a little bit but hey, if that's the only symptom I have...I really can't complain!  My belly is definitely sticking's starting to look a little bit less like "I eat thirty donuts a day" and more like "I have a baby in me."  You really can't tell too much with my clothes on but when I lift my shirt up there's certainly a pooch that has never been there before.  Lance loves to rub my belly, he kisses it all the time and talks about "his baby" in there.  It really is a special feeling knowing we have started a life's something that no one can take away from us. 

Things with his famiily haven't gotten any better at all...we still haven't told them our good news.  It's really sad that he wants to keep something that exciting from them because he knows that it will be nothing but trouble once they find out.  I can't imagine having a family like that...I don't want to sound judgemental or anything because I know that no one's family is perfect...but I can't imagine hurting my son repeatedly.  Hurting him to the point that he no longer has anything to do with any of them... I mean he never goes around them, he skips out on as many holidays as possible.  It breaks my heart for him but we have given them a lot of chances to do the right thing and they never do.  I get worried about what's going to happen when we tell them about the baby, I'm sure there will be a lot of drama but for now we are just enjoying it together and not letting anyone take this happiness from us! :)

[simulation data, not part of this article]
Crystal structure (computed, from a machine-learned potential, ±0.7 kcal/mol per atom)

Li9Co5Mn2O16
Space group Pm (No. 6), 32 atoms in the conventional cell
Cell: a = 4.952 Å, b = 2.814 Å, c = 18.540 Å, β = 94.23 °
Li ×1 at 0.6203 0.5000 0.8731
Li ×1 at 0.7670 0.0000 0.7613
Li ×1 at 0.8754 0.5000 0.6283
Li ×1 at 0.9898 0.0000 0.4956
Li ×1 at 0.1238 0.5000 0.3710
Li ×1 at 0.2513 0.0000 0.2473
Li ×1 at 0.3840 0.5000 0.1241
Li ×1 at 0.4959 0.0000 0.9977
Li ×1 at 0.1231 0.0000 0.8726
Mn ×1 at 0.0093 0.5000 0.9981
Mn ×1 at 0.3712 0.0000 0.6242
Co ×1 at 0.2484 0.5000 0.7525
Co ×1 at 0.4957 0.5000 0.4981
Co ×1 at 0.6223 0.0000 0.3745
Co ×1 at 0.7513 0.5000 0.2510
Co ×1 at 0.8777 0.0000 0.1273
O ×1 at 0.8299 0.0000 0.9467
O ×1 at 0.9576 0.5000 0.8072
O ×1 at 0.0905 0.0000 0.6851
O ×1 at 0.2070 0.5000 0.5635
O ×1 at 0.3374 0.0000 0.4397
O ×1 at 0.4657 0.5000 0.3158
O ×1 at 0.5946 0.0000 0.1924
O ×1 at 0.7195 0.5000 0.0698
O ×1 at 0.4201 0.0000 0.8045
O ×1 at 0.5375 0.5000 0.6786
O ×1 at 0.6561 0.0000 0.5577
O ×1 at 0.7787 0.5000 0.4346
O ×1 at 0.9079 0.0000 0.3111
O ×1 at 0.0367 0.5000 0.1874
O ×1 at 0.1609 0.0000 0.0630
O ×1 at 0.2935 0.5000 0.9463
Volume 257.7 Å³ per formula unit, formation energy −1386 kcal/mol
-- end --

My mom's radiation has really helped her sacral pain.  She has four more treatments left but she's said it's helped drastically!  That makes me so happy! She continues with her hormone therapy and will resume her oral chemo-therapy once her radiation is complete. 

My grandpa's 78th birthday would have been yesterday... it was hard.  I still miss the man like crazy and not a day goes by he doesn't pop into my head a hundred times.  I see older men that look like him and my heart skips a beat for a minute...then I remember that it's not him coming to see me and then it's that feeling of loss all over again.  I had a dream about him that I was visiting him and my Grandma and when it was over they jumped in the car and drove off...I remember asking him if he was ok to drive (he had stopped driving as he got sicker...he feared for other people's safety on the road.) He told me that he had gotten better and he was able to drive again.  He looked so happy and so healthy...he wasn't using a cane or a walker..he was just my Grandpa Tino.  Man, what a wonderful man.  :)

Friday, July 8, 2011

Eleven Weeks!

"This marks a turning point for your baby - the task of developing new bodily structures is nearing an end as mnost of your baby's systems are fully formed!  Now comes the mainetnance phase...during which your fetus' systems continue to mature for the next 28 weeks and the organs get to work.  Your baby weighs half an ounce now and is the size of a PLUM! Your baby has more then doubled in size in the last three weeks!"

"As you near the end of your first trimester...your uterus, now about the size of a large grapefuit begins to migrate from the bottom of your pelvis to a front-and-center position in your abdomen.  This should bring an end to the urge to urinate! Also some of those other pesky pregnancy symptoms should begin to diminish as well."

Our appointment was Tuesday and we heard the baby's heartbeat!! It was AMAZING!!!  Lance and my mom were there and it was the cutest and the most exciting thing ever... it was 150 bpm.  I was so scared that we wouldn't be able to hear it or that we would get bad news of some sort but it was an amazing appointment.  Lance was so so so so excited...he couldn't stop smiling!  I definitely am showing more and more...but I'm feeling better and better.  I have had an almost perfect first trimester...sure, there's been times when my belly has been slightly upset and I've been really really tired but I have had NO morning sickness.  I haven't had to hug the toilet bowl once! :)  I haven't had too many cravings yet... I've craved a lot of Mexican food so far but I did that before the pregnancy so I can't really call it a "craving." haha.  Only two more weeks of the first trimester.... I can't believe how fast it has flown by!  It seems just like yesterday I took the test and Lance told me he felt like "puking."  haha... now he's rubbing my belly all the time, reading "What to Expect when you're Expecting!"  (I've caught him reading it and quoting it several times...haha) so he's very  excited to be a dad.

Things are just perfect right now.  I can't wait until my belly is HUGE! :)

Sunday, July 3, 2011

Ten Weeks Two Days!

"This week your baby is officially developed enough to be called a fetus!  The good news is the most critical part of your baby's organ system development is over - your baby will grow very rapidly and will double in size by next week!  Right now it's .25 ounce and is the size of a lime! On your baby's head, the ears are forming and the reproductive organs are becoming more distinguished!"

"Inside your body, your uterus is starting to get to be too big to fit into your pelvic area and will begin to rise up into your abdomen over the next few weeks! Your abdomen is starting to protrude a bit now and your jeans are getting harder and harder to button without a struggle!"

-- a data listing --
~~~
Relaxed crystal structures (computed, machine-learned potential, ±1.2 kcal/mol per atom)

### DyRhBi
Space group P-62m (No. 189), 9 atoms in the conventional cell
Cell: a = 7.553 Å, c = 3.913 Å
Dy ×3 at 0.6029 0.0000 0.5000
Bi ×3 at 0.2683 0.0000 0.0000
Rh ×2 at 0.6667 0.3333 0.0000
Rh ×1 at 0.0000 0.0000 0.5000
Volume 64.4 Å³ per formula unit, formation energy -60 kcal/mol

---

### CaPrMnSbO6
Space group F-43m (No. 216), 40 atoms in the conventional cell
Cell: a = 7.952 Å
Ca ×4 at 0.0000 0.5000 0.0000
Pr ×4 at 0.0000 0.5000 0.5000
Mn ×4 at 0.7500 0.7500 0.7500
Sb ×4 at 0.2500 0.7500 0.7500
O ×24 at 0.0069 0.7500 0.7500
Volume 125.7 Å³ per formula unit, formation energy -588 kcal/mol

-----

Lowest-energy products of mixtures of solids, 0 K (computed, from a machine-learned potential)

ZrF4 + Pd: no products of lower energy found
CdI2 + PI3: no products of lower energy found
MnTe + Ga2Te3 ⟶ MnGa2Te4   -5 ± 20 kJ/mol
3 K2O + 2 Sc ⟶ 6 K + Sc2O3   -872 ± 20 kJ/mol
H2O + PbO: no products of lower energy found
CdF2 + W: no products of lower energy found


3 ZrF4 + 4 Y ⟶ 3 Zr + 4 YF3   -1181 ± 40 kJ/mol
2 AlCl3 + 3 Ca ⟶ 2 Al + 3 CaCl2   -981 ± 20 kJ/mol
EuBr2 + BiBr3: no products of lower energy found
DyCl3 + Ag: no products of lower energy found


Polymorphs of Li2FeZrP3O12 (±3 kcal/mol)

a) Pna2_1, 231.1 Å³ per formula unit, energy above the lowest 0.0 kcal/mol; a = 8.787 Å, b = 8.653 Å, c = 12.156 Å
   Li: 4 O at 1.86–2.03 Å
   Zr: 6 O at 2.00–2.12 Å
   Fe: 6 O at 1.94–2.08 Å
   P: 4 O at 1.51–1.55 Å
   O: 1 P at 1.51–1.55 Å, 0 to 1 Zr at 2.00–2.12 Å, 0 to 1 Fe at 1.94–2.08 Å, 0 to 1 Li at 1.86–2.03 Å

b) P2_1/c, 249.5 Å³ per formula unit, energy above the lowest 66.4 kcal/mol; a = 9.052 Å, b = 9.995 Å, c = 13.440 Å, β = 124.8 °
   Li: 4 O at 1.84–2.43 Å
   Zr: 6 O at 1.99–2.20 Å
   Fe: 4 O at 1.83–1.95 Å
   P: 4 O at 1.49–1.61 Å
   O: 0 to 2 P at 1.49–1.61 Å, 0 to 1 Fe at 1.83–1.95 Å, 0 to 2 Li at 1.84–2.43 Å, 0 to 1 Zr at 1.99–2.20 Å


Polymorphs of Mg6ZrFe (±5 kJ/mol)

1) Amm2, 165.4 Å³ per formula unit, relative energy 0.0 kJ/mol
   Mg: 8 Mg at 2.96–3.27 Å, 2 Zr at 3.02–3.33 Å, 2 Fe at 3.09 Å
   Mg: 10 Mg at 3.01–3.27 Å, 2 Zr at 3.07 Å
   Mg: 8 Mg at 2.98–3.18 Å, 2 Fe at 3.01–3.33 Å, 2 Zr at 3.09 Å
   Mg: 10 Mg at 3.01–3.18 Å, 2 Fe at 3.07 Å
   Zr: 2 Fe at 2.81 Å, 10 Mg at 3.02–3.33 Å
   Fe: 2 Zr at 2.81 Å, 10 Mg at 3.01–3.33 Å
2) Amm2, 165.2 Å³ per formula unit, relative energy 24.4 kJ/mol
   Mg: 8 Mg at 2.97–3.17 Å, 2 Fe at 3.05–3.31 Å, 2 Zr at 3.16–3.20 Å
   Mg: 8 Mg at 2.94–3.43 Å, 2 Fe at 3.01 Å, 2 Zr at 3.08 Å
   Mg: 10 Mg at 2.99–3.19 Å, 2 Zr at 3.01 Å
   Mg: 10 Mg at 2.94–3.43 Å, 2 Fe at 2.96 Å
   Zr: 2 Fe at 2.99 Å, 10 Mg at 3.01–3.20 Å
   Fe: 10 Mg at 2.96–3.31 Å, 2 Zr at 2.99 Å


Polymorphs of ZrFe2 (±7 meV/atom)

1) Fd-3m, 44.0 Å³ per formula unit, relative energy 0 meV/atom; a = 7.058 Å; origin choice 2
   Zr (0.875, 0.375, 0.375): 12 Fe at 2.93 Å, 4 Zr at 3.06 Å
   Fe (0.750, 0.750, 0.500): 6 Fe at 2.50 Å, 6 Zr at 2.93 Å
2) P6_3/mmc, 44.0 Å³ per formula unit, relative energy 7 meV/atom; a = 4.995 Å, c = 16.281 Å
   Zr (0.000, 0.000, 0.406): 12 Fe at 2.92 Å, 4 Zr at 3.06 Å
   Zr (0.333, 0.667, 0.656): 12 Fe at 2.92 Å, 4 Zr at 3.05 Å
   Fe (0.333, 0.667, 0.376): 6 Fe at 2.49–2.51 Å, 6 Zr at 2.93 Å
   Fe (0.500, 0.500, 0.500): 6 Fe at 2.49 Å, 6 Zr at 2.92 Å
   Fe (0.166, 0.834, 0.250): 6 Fe at 2.48–2.51 Å, 6 Zr at 2.92 Å


Polymorphs of Na3FeZr3P6O24 (±6 kcal/mol)
~~~
Back to the text.

I DEFINITELY have a baby bump... it looks more like I have spent a few too many days at all you can eat buffet's but I know that's not the case.  I find myself rubbing my belly more and more and I absolutely love when Lance does that.  We will be laying in bed and he will just rest his hand on my belly and it seriously makes me smile.  Our first appointment is Tuesday and I'm hoping and praying that everything is biggest fear is that we will go and find out that the baby stopped growing or it won't have a heartbeat.  I still very much feel pregnant so I'm hoping we get good news... I can barely keep my eyes open somedays from pregnancy fatigue and my belly will get upset or cramp every so often to remind me that I'm carrying Baby Collins in there! :) It's the most amazing feeling ever knowing that Lance and I have started a life together..I love him so much and I am so happy that I am carrying his baby inside of me....a baby formed out of love.  He is SO protective right now...he freaks out anytime I have a cramp.  He's been amazing to me through all of this...he takes such good care of me.  Nights when I get off work too late he will cook dinner and just have me rest or some days he wakes up early and makes me breakfast to surprise me so I have something good to eat before I go to work.  He gives me plenty of foot massages and back rubs because he knows after an 11 hour work day I am just down-right EXHAUSTED!  I am so happy to be with him!  :)

Tomorrow we are having the 4th of July celebration at our house... we went and bought some fun decorations for it and the family is coming over to cook out and shoot off fireworks and swim!  It will just be a great afternoon... the last two 4th's have been really sad so I'm hoping this year is better.  Two years a go my mom was admitted to the hospital the 2nd of July for pulmonary embolism's and that was the start of her cancer recurrence...when she was there she told them she had a pain in her groin and they did a scan to see if she had a clot in her femoral artery - as it turns out it was actually a bone lesion.  We spent most of the 4th in the hospital room with her.  Last year my Grandpa was admitted for what they thought was the same thing.... that was the start of his downfall as well.  They weren't blood clots in his lungs, his lungs were actually filling up with fluid from cancer cells trying to invade his lungs.  He had several chest tubes, procedures done to drain and seal his lungs, he had several hospital stays until his final one the end of October which turned into the Hospice House.  I remember watching the fireworks last year and bawling my eyes out the entire time... I knew my Grandpa wasn't doing well.  I didn't know that was going to be his last one though... :(  Man, I still miss him like crazy.

My mom starts radiation on her Sacrum on Friday... I'm hoping and praying for some pain relief for her with minimal side effects.  She deserves to get a break! 

Well on that note... I'll blog after our appointment on Tuesday!  Fingers crossed for a good appointment.  Bets on whether or not Lance will cry when we hear the heartbeat!? :)